Kosovo is only a beginning

Washington should consider Ankara as an important ally instead of depending on terrorist organizations since it has proven its determination and success on the ground

Kosovo is only a beginning
West responsible for Turkey's partnership with Russia Iran in Syria

West responsible for Turkey's partnership with Russia, Iran in Syria

The Ankara summit, which facilitated closer cooperation between Turkey, Russia and Iran in Syria, fueled two concerns in Western capitals


Turkey's war against the PKK and the People's Protection Units (YPG) is often presented as a Turkey versus Kurds storyline in mainstream, international media outlets.

The chaotic divergence in the U.S. administration aside, Washington has no complete policy for Syria

If the U.S. really wants to withdraw from Syria and stop meddling in Middle Eastern politics, it should start by reconsidering the ideological profiles of major policy makers in Washington

Turkey has executed two successful military operations in northern Syria. After Operation Euphrates Shield, Turkish security forces undertook Operation Olive Branch with fewer human losses and less cost.

Is the new target Sinjar or Manbij and what does Turkey want to do?

Following successful counter terrorism operations in Northern Syria, Turkey resolute to entirely clean all of its borders with Syria and Iraq from terror elements

Is the new target Sinjar or Manbij and what does
Turkey wants to fill geopolitical void in Middle East

Turkey wants to fill geopolitical void in Middle East

Washington should find a way to cooperate with Ankara as Trump steps toward creating a more homogeneous and hawkish administration on diplomacy, national security and the economy


It took just 58 days for the Turkish Armed Forces (TSK) and Free Syrian Army (FSA) to liberate the Afrin city center.

In his book, we see that McMaster actually extracted the right lessons from the failure in Vietnam, but sadly enough, he was ousted from the Trump administration without achieving much

The American invasion of Iraq can be demonstrated as a textbook example of how to kill a state and destroy a population, if not a nation.

The U.S. should have realised that Turkey was not bluffing about clearing its border from all terrorist elements

Under a new counter-terrorism policy, Turkey is committed to neutralizing national security threats in Syria and Iraq whether European leaders like it or not

As Turkish-U.S relations have been passing through a difficult period, U.S. President Donald Trump announced last week that he fired Secretary of State Rex Tillerson and nominated CIA Director Mike Pompeo via his Twitter account.

Gulf states face the first real and vital challenge after the outbreak of the Arab Spring but it seems they do not have the capability to handle it

The text is interrupted here by calculated results:
'''
## Reaction enthalpies from bond strengths, calculated (gas phase, 298.15 K, bond dissociation enthalpies in kJ/mol, ±2 kJ/mol)

C=NC(=O)CC(C)=O + N → CC(N)=O + C=NC(C)=O; broken C-C in C=NC(=O)CC(C)=O 325, N-H in N 449; formed C-N in CC(N)=O 410, C-H in C=NC(C)=O 405; ΔH 774 - 815 = -41 kJ/mol

C#CNC(=S)NS(C)=O + CCl → C#CC + CS(=O)NC(=S)NCl; broken C-N in C#CNC(=S)NS(C)=O 467, C-Cl in CCl 350; formed C-C in C#CC 528, N-Cl in CS(=O)NC(=S)NCl 209; ΔH 817 - 737 = 80 kJ/mol

CN(C)CNCCO + CCl → C + CN(CCl)CNCCO; broken H-C in CN(C)CNCCO 397, C-Cl in CCl 350; formed H-C in C 438, C-Cl in CN(CCl)CNCCO 341; ΔH 747 - 779 = -32 kJ/mol

* * *

# Conformers, calculated (isolated molecules, atoms numbered as in the SMILES, hydrogens last, ±0.1 kcal/mol)

## C=C(/C=C\S(C)(=O)=O)B(O)O

conformer: shape, relative energy (kcal/mol)
1: C1-C2-C3-C4 -96°; C3-C4-S5-C6 72°; C1-C2-B9-O10 -42°; C2-B9-O10-H19 176°; C2-B9-O11-H20 -13°; hydrogen bond O11-H···O7 1.84 Å, 0.00
2: C1-C2-C3-C4 -91°; C3-C4-S5-C6 75°; C1-C2-B9-O10 -52°; C2-B9-O10-H19 -4°; C2-B9-O11-H20 -9°; hydrogen bond O11-H···O7 1.84 Å, 2.46

## C#C/C=C/C(=O)OCc1cccs1

1: C3-C4-C5-O6 -1°; C4-C5-O7-C8 178°; C5-O7-C8-C9 -83°; O7-C8-C9-C10 91°, 0.00
2: C3-C4-C5-O6 0°; C4-C5-O7-C8 180°; C5-O7-C8-C9 85°; O7-C8-C9-C10 104°, 0.05
3: C3-C4-C5-O6 176°; C4-C5-O7-C8 176°; C5-O7-C8-C9 -83°; O7-C8-C9-C10 91°, 0.59
4: C3-C4-C5-O6 0°; C4-C5-O7-C8 -180°; C5-O7-C8-C9 179°; O7-C8-C9-C10 -106°, 0.75
5: C3-C4-C5-O6 -180°; C4-C5-O7-C8 179°; C5-O7-C8-C9 -177°; O7-C8-C9-C10 -109°, 1.22

## C#C/C=C\C(=O)OCc1cccs1

1: C3-C4-C5-O6 1°; C4-C5-O7-C8 178°; C5-O7-C8-C9 -83°; O7-C8-C9-C10 91°, 0.00
2: C3-C4-C5-O6 -161°; C4-C5-O7-C8 -173°; C5-O7-C8-C9 82°; O7-C8-C9-C10 -98°, 0.51
3: C3-C4-C5-O6 2°; C4-C5-O7-C8 180°; C5-O7-C8-C9 -179°; O7-C8-C9-C10 -107°, 0.78
4: C3-C4-C5-O6 -179°; C4-C5-O7-C8 -179°; C5-O7-C8-C9 -179°; O7-C8-C9-C10 112°, 0.81
'''

The U.S.'s mistakes in Syria resemble those it made in the Iraq War, making the Middle East more complex than ever

The ongoing turmoil in the Middle East, particularly the escalation of the Syrian war, can be seen as an indication of the restart of a cold war

Munich Security Conferences (MSC) are important annual international events that bring world leaders, decisions makers, academics, business people, bureaucrats and young professionals together to discuss the security challenges the world is facing. MSC is considered one of the most important forums for global security policy.

In one of the most debated books in the U.S., "Political Tribes: Group Instinct and the Fate of the Nations," Amy Chua, a Yale University professor, wrote about how identity politics abroad is often missed by the U.S. and how this negligence has generated major failures in U.S. foreign policy.

The U.S. making axis shift in foreign policy is the root cause of frozen Ankara-Washington relations

The U.S.'s continuous support for the People's Protection Units (YPG) in northern Syria has elicited political criticism and moral outrage in Turkey.